











小秋元 段 センター長(常務理事・副学長)


小秋元  段   常務理事・副学長

ダイアナ・コー  常務理事・副学長・グローバル教育センター長
平山   喜雄  常務理事
伊藤   マモル 法学部教授・市ヶ谷リベラルアーツセンター長
岩佐   明彦  デザイン工学部教授
金井   明人  社会学部教授
金子   智行  生命科学部教授・小金井リベラルアーツセンター長
芝田   幸一郎 経済学部教授
副島   健作  国際文化学部教授
藤田   悟   情報科学部教授
村田   晶子  日本語教育センター教授
菊池   克仁  教育支援統括本部長








  • 2024年4月1日 日本語教育センターウェブサイトを公開しました

Overview of Center for Japanese Language Education (JLE)

JLE is being established as a new base to develop university-wide Japanese language education and strengthen coordination with the purpose of improving the Japanese language skills of non-native students, such as international students and students studying on degree programs in English.

The Japanese language proficiency of international students, etc., studying at Hosei University ranges from beginner level to advanced level as they are accepted onto a variety of programs in different faculties and departments, and their needs in regard to Japanese language education are diversifying. 

Accordingly, JLE will offer not only skill-based Japanese subjects, but also business Japanese subjects, fieldwork Japanese subjects, and Japanese subjects orientated toward science and engineering students, with courses being set up with consideration for the diversification of Japanese language learning needs.

In the spirit of the Hosei University Charter, “Practical Wisdom for Freedom”, Hosei University will proactively support students who are interested in learning Japanese language and culture while at our university through JLE and our educational programs.

-- calculated results --
<<<
# Crystal structures (computed, ±1.2 kcal/mol per atom)

### SiO2
Space group Aea2 (No. 41), 48 atoms in the conventional cell
Cell: a = 10.245 Å, b = 7.422 Å, c = 7.900 Å
Si ×8 at 0.4115 0.2644 0.0658
Si ×8 at 0.3459 0.8746 0.9377
O ×8 at 0.5656 0.2841 0.0238
O ×8 at 0.3891 0.3680 0.2420
O ×8 at 0.3752 0.0525 0.0495
O ×8 at 0.8102 0.1488 0.9327
Volume 37.5 Å³ per formula unit, formation energy -212 kcal/mol

---

### LiPb2Al2H4O4F6
Space group P1 (No. 1), 19 atoms in the conventional cell
Cell: a = 5.645 Å, b = 5.820 Å, c = 7.307 Å, α = 66.96 °, β = 85.34 °, γ = 77.45 °
Li ×1 at 0.3869 0.1321 0.3570
Al ×1 at 0.8653 0.2015 0.3344
Al ×1 at 0.1619 0.7878 0.6628
H ×1 at 0.1082 0.2721 0.5892
H ×1 at 0.7995 0.7581 0.4966
H ×1 at 0.1122 0.2944 0.0239
H ×1 at 0.9049 0.7000 0.9737
Pb ×1 at 0.3071 0.7736 0.1381
Pb ×1 at 0.6309 0.1824 0.8381
O ×1 at 0.1028 0.1567 0.5250
O ×1 at 0.9312 0.8466 0.4714
O ×1 at 0.1215 0.1670 0.1581
O ×1 at 0.9666 0.8410 0.8735
F ×1 at 0.6428 0.1876 0.1757
F ×1 at 0.4194 0.7433 0.8092
F ×1 at 0.6025 0.2273 0.4945
F ×1 at 0.3945 0.7800 0.4699
F ×1 at 0.8144 0.5378 0.2214
F ×1 at 0.1649 0.4520 0.7577
Volume 215.6 Å³ per formula unit, formation energy -1019 kcal/mol
>>>

Welcome speech from Head of JLE

At the current time, approximately 1,500 international students from over 30 countries and regions are studying at Hosei University. Moreover, there is 1 faculty and 5 programs that students can join to study and graduated in English. As university campuses become more internationalized over time, there has been an increasingly varied demand for Japanese language education. With this in mind, Hosei University established JLE in September 2023.

Next comes calculated results. The piece continues afterwards.
~~~
## Relaxed crystal structure (calculated, ±0.03 eV per atom)

### NaCoO2
Space group R-3m (No. 166), 12 atoms in the conventional cell
Cell: a = 2.875 Å, c = 15.483 Å
Na ×3 at 0.6667 0.3333 0.3333; neighbours 6 O at 2.30 Å
Co ×3 at 0.3333 0.6667 0.1667; neighbours 6 O at 1.93 Å
O ×6 at 0.0000 0.0000 0.2304; neighbours 3 Co at 1.93 Å, 3 Na at 2.30 Å
Volume 37.0 Å³ per formula unit, formation energy -6.40 eV per formula unit
Same arrangement of atoms: TlTmO2, NaTiO2, RbNdSe2, RbLuS2


## Relaxed crystal structures (±0.05 eV/atom)

### Eu2BN2I
Space group P2_1/m (No. 11), 24 atoms in the conventional cell
Cell: a = 10.166 Å, b = 4.138 Å, c = 13.038 Å, β = 90.88 °
Eu ×2 at 0.6008 0.2500 0.3280; neighbours 3 N at 2.49 Å, 3 I at 3.47–3.50 Å
Eu ×2 at 0.0801 0.2500 0.4023; neighbours 3 N at 2.47 Å, 3 I at 3.40–3.42 Å
Eu ×2 at 0.1926 0.2500 0.8878; neighbours 3 N at 2.49 Å, 3 I at 3.44–3.54 Å
Eu ×2 at 0.6557 0.2500 0.8644; neighbours 3 N at 2.46–2.48 Å, 3 I at 3.43–3.52 Å
B ×2 at 0.1616 0.2500 0.6485; neighbours 2 N at 1.34 Å
B ×2 at 0.5806 0.2500 0.1028; neighbours 2 N at 1.34 Å
I ×2 at 0.0756 0.2500 0.1418; neighbours 6 Eu at 3.40–3.54 Å
I ×2 at 0.6522 0.2500 0.5942; neighbours 6 Eu at 3.42–3.52 Å
N ×2 at 0.2708 0.2500 0.7081; neighbours 1 B at 1.35 Å, 3 Eu at 2.49 Å
N ×2 at 0.4742 0.2500 0.1625; neighbours 1 B at 1.34 Å, 3 Eu at 2.48–2.50 Å
N ×2 at 0.6939 0.2500 0.0512; neighbours 1 B at 1.34 Å, 3 Eu at 2.46–2.49 Å
N ×2 at 0.0522 0.2500 0.5901; neighbours 1 B at 1.34 Å, 3 Eu at 2.47 Å
Volume 137.1 Å³ per formula unit, formation energy -1.446 eV/atom

### LaNi4Al
Space group P-6m2 (No. 187), 6 atoms in the conventional cell
Cell: a = 5.184 Å, c = 3.869 Å
La ×1 at 0.6667 0.3333 0.0000; neighbours 15 Ni at 2.99–3.23 Å, 3 Al at 2.99 Å, 2 La at 3.87 Å
Al ×1 at 0.0000 0.0000 0.0000; neighbours 9 Ni at 2.46–2.99 Å, 3 La at 2.99 Å
Ni ×1 at 0.3333 0.6667 0.0000; neighbours 6 Ni at 2.43 Å, 3 La at 2.99 Å, 3 Al at 2.99 Å
Ni ×3 at 0.6622 0.8311 0.5000; neighbours 6 Ni at 2.43–2.63 Å, 2 Al at 2.46 Å, 4 La at 3.23 Å
Volume 90.0 Å³ per formula unit, formation energy -0.398 eV/atom
Same arrangement of atoms: NdCo4Ga, HoNi4Al, TbFeNi4, PrCo4Al

### RbNa3
Space group I4/mmm (No. 139), 8 atoms in the conventional cell
Cell: a = 5.997 Å, c = 10.746 Å
Rb ×2 at 0.5000 0.5000 0.5000; neighbours 12 Na at 4.03–4.24 Å
Na ×4 at 0.5000 0.0000 0.7500; neighbours 4 Rb at 4.03 Å, 4 Na at 4.03 Å
Na ×2 at 0.0000 0.0000 0.5000; neighbours 8 Na at 4.03 Å, 4 Rb at 4.24 Å
Volume 193.2 Å³ per formula unit, formation energy 0.040 eV/atom

### Nd2Rh3P3
Space group R-3m (No. 166), 24 atoms in the conventional cell
Cell: a = 3.972 Å, c = 31.098 Å
Nd ×6 at 0.6667 0.3333 0.5838; neighbours 7 P at 2.83–3.55 Å, 7 Rh at 3.01–3.47 Å, 6 Nd at 3.97 Å
P ×6 at 0.6667 0.3333 0.4697; neighbours 3 Rh at 2.48 Å, 4 Nd at 2.83–3.55 Å
P ×3 at 0.3333 0.6667 0.6667; neighbours 6 Rh at 2.38 Å, 6 Nd at 3.45 Å
Rh ×6 at 0.0000 0.0000 0.3537; neighbours 3 P at 2.38 Å, 3 Rh at 2.62 Å, 4 Nd at 3.01–3.21 Å
Rh ×3 at 0.0000 0.0000 0.5000; neighbours 6 P at 2.48 Å, 6 Nd at 3.47 Å
Volume 141.7 Å³ per formula unit, formation energy -0.980 eV/atom
Same arrangement of atoms: Ce2Pt3Si3, Ce2Rh3P3, Pr2Pt3Si3, Tb2Pt3Si3

### Cu4Nd3P4O2
Space group I4/mmm (No. 139), 26 atoms in the conventional cell
Cell: a = 3.951 Å, c = 26.326 Å
Nd ×4 at 0.0000 0.0000 0.2952; neighbours 4 O at 2.31 Å, 4 P at 3.24 Å, 4 Cu at 3.50 Å
Nd ×2 at 0.0000 0.0000 0.0000; neighbours 10 P at 3.01–3.76 Å, 8 Cu at 3.19 Å, 4 Nd at 3.95 Å
~~~

In addition to international students studying at undergraduate and graduate schools (Japanese degree programs) on the Ichigaya and Koganei campuses, JLE provides Japanese language courses for students on English degree programs, exchange students, privately financed international students, and more. Simultaneously, we will be engaging in FD, quality assurance, and teaching material development for Japanese language education at the three campuses of Ichigaya, Tama, and Koganei.

In recent years, there has been an increasing desire amongst international students in Japan to stay after graduating, and to live and work here. Consequently, we emphasize that “mutual understanding” is needed for “living in harmony”, and we recognize that “co-learning" between native Japanese students and non-native students is an important theme. Therefore, we would like to proactively create a place for students with diverse backgrounds to learn and develop, with the starting point of Japanese language education, at JLE.

Dan Koakimoto

Management Committee

Head of JLE:
Dan Koakimoto

JLE Member:
Diana Khor
Yoshio Hirayama
Mamoru Ito
Akihiko Iwasa
Akihito Kanai
Tomoyuki Kaneko
Koichiro Shibata
Kensaku Soejima
Satoru Fujita
Akiko Murata
Katsuhito Kikuchi

Education related

Introduction to our education programs

We offer Japanese language courses orientated toward international students, and we provide systematic education and learning opportunities according the language background and needs of students.

Our courses are organized by level, for example, at the beginner level students learn Japanese which is essential for daily life, and at the intermediate level students learn Japanese that can be used in a wide range of situations. At the advanced level students learn Japanese that is necessary for university study as well as working in the future in Japan, while our society and culture courses will allow students to deepen their understanding of Japanese society and culture.

Pasted in at this point: simulation data
+++
Crystal structure (calculated, ±0.7 kcal/mol per atom)

### Cu3AsS4
Space group Pm (No. 6), 8 atoms in the conventional cell
Cell: a = 5.948 Å, b = 3.805 Å, c = 6.691 Å, β = 90.12 °
Cu ×1; neighbours 4 S at 2.23–2.80 Å
Cu ×1; neighbours 4 S at 2.28–2.33 Å
Cu ×1; neighbours 3 S at 2.19–2.25 Å
As ×1; neighbours 4 S at 2.18–2.29 Å
S ×1; neighbours 1 As at 2.18 Å, 3 Cu at 2.33–2.80 Å
S ×1; neighbours 1 As at 2.22 Å, 3 Cu at 2.25–2.32 Å
S ×1; neighbours 2 As at 2.29 Å, 1 Cu at 2.30 Å
S ×1; neighbours 4 Cu at 2.19–2.28 Å
Volume 151.4 Å³ per formula unit, formation energy -28 kcal/mol

* * *

Crystal structures (±0.03 eV per atom)

Cu3AsS4
Space group Pmn2_1 (No. 31), 16 atoms in the conventional cell
Cell: a = 7.363 Å, b = 6.400 Å, c = 6.125 Å
Cu ×2 at 0.5000 0.8466 0.9985; neighbours 4 S at 2.29–2.33 Å
Cu ×4 at 0.2525 0.6743 0.4900; neighbours 4 S at 2.28–2.31 Å
As ×2 at 0.5000 0.1723 0.4996; neighbours 4 S at 2.19 Å
S ×4 at 0.2553 0.3357 0.6186; neighbours 1 As at 2.21 Å, 3 Cu at 2.28–2.33 Å
S ×2 at 0.5000 0.8510 0.6243; neighbours 1 As at 2.19 Å, 3 Cu at 2.29 Å
S ×2 at 0.0000 0.8221 0.6406; neighbours 1 As at 2.20 Å, 3 Cu at 2.28 Å
Volume 144.3 Å³ per formula unit, formation energy −2.58 eV per formula unit

Cu3AsS4
Space group P-43m (No. 215), 8 atoms in the conventional cell
Cell: a = 5.243 Å
Cu ×3 at 0.5000 0.0000 0.0000; neighbours 4 S at 2.29 Å
As ×1 at 0.5000 0.5000 0.5000; neighbours 4 S at 2.22 Å
S ×4 at 0.7447 0.2553 0.2553; neighbours 1 As at 2.22 Å, 3 Cu at 2.29 Å
Volume 144.1 Å³ per formula unit, formation energy −2.36 eV per formula unit
Same arrangement of atoms: CrGa3P4, MgZn3S4, AlB3N4, CaZn3Se4

* * *

## Relaxed crystal structures (computed, ±3 kJ/mol per atom)

Tb2Mo2O7
Space group Fd-3m (No. 227), 88 atoms in the conventional cell
Cell: a = 10.258 Å
Tb ×16; neighbours 8 O at 2.22–2.46 Å
Mo ×16; neighbours 6 O at 2.02 Å
O ×8; neighbours 4 Tb at 2.22 Å
O ×48; neighbours 2 Mo at 2.02 Å, 2 Tb at 2.46 Å
Volume 134.9 Å³ per formula unit, formation energy -3007 kJ/mol

Tb2Mo4O15
Space group P2_1/c (No. 14), 42 atoms in the conventional cell
Cell: a = 6.791 Å, b = 9.642 Å, c = 10.554 Å, β = 105.70 °
Tb ×4; neighbours 7 O at 2.27–2.37 Å
Mo ×4; neighbours 4 O at 1.75–1.79 Å
Mo ×4; neighbours 5 O at 1.74–2.47 Å
O ×4; neighbours 1 Mo at 1.76 Å, 1 Tb at 2.29 Å
O ×4; neighbours 1 Mo at 1.75 Å, 1 Tb at 2.36 Å
O ×4; neighbours 1 Mo at 1.75 Å, 1 Tb at 2.29 Å
O ×2; neighbours 2 Mo at 1.87 Å
O ×4; neighbours 2 Mo at 1.79–2.47 Å, 1 Tb at 2.33 Å
O ×4; neighbours 1 Mo at 1.74 Å, 1 Tb at 2.31 Å
O ×4; neighbours 1 Mo at 1.76 Å, 1 Tb at 2.27 Å
O ×4; neighbours 1 Mo at 1.74 Å, 1 Tb at 2.37 Å
Volume 332.6 Å³ per formula unit, formation energy -5047 kJ/mol

Tb2Mo3O12
Space group P-42_1m (No. 113), 34 atoms in the conventional cell
Cell: a = 7.366 Å, c = 10.592 Å
Tb ×4; neighbours 7 O at 2.25–2.40 Å
Mo ×4; neighbours 4 O at 1.75–1.80 Å
Mo ×2; neighbours 4 O at 1.76 Å
O ×4; neighbours 1 Mo at 1.75 Å, 1 Tb at 2.31 Å
O ×4; neighbours 1 Mo at 1.80 Å, 2 Tb at 2.40 Å
O ×8; neighbours 1 Mo at 1.75 Å, 1 Tb at 2.33 Å
O ×8; neighbours 1 Mo at 1.76 Å, 1 Tb at 2.25 Å
Volume 287.3 Å³ per formula unit, formation energy -4287 kJ/mol

Tb5Mo2O12
Space group C2/m (No. 12), 38 atoms in the conventional cell
Cell: a = 12.316 Å, b = 5.693 Å, c = 7.519 Å, β = 107.98 °
Tb ×4; neighbours 7 O at 2.29–2.43 Å
Tb ×4; neighbours 7 O at 2.28–2.46 Å
Tb ×2; neighbours 6 O at 2.22–2.31 Å
Mo ×4; neighbours 6 O at 1.93–2.11 Å, 1 Mo at 2.46 Å
+++

With the aim of building an effective Japanese language learning environment, in the future we will review how our university's distinctive Japanese language education is provided, including the learning style of co-learning between native Japanese speakers and non-native speakers, and further develop it.

You can find out more about JLE courses from the web syllabus.


  • JLE website was released on April 1st,2024.